Given:
~~~
Relaxed crystal structures (calculated, from a machine-learned potential, ±3 kJ/mol per atom)

### HfSe2Cl12
Space group Fdd2 (No. 43), 120 atoms in the conventional cell
Cell: a = 11.470 Å, b = 12.639 Å, c = 21.568 Å
Hf ×8 at 0.2500 0.2500 0.8746; neighbours 6 Cl at 2.44 Å
Se ×16 at 0.0091 0.7194 0.7062; neighbours 3 Cl at 2.14 Å
Cl ×16 at 0.3691 0.8459 0.9535; neighbours 1 Se at 2.14 Å
Cl ×16 at 0.1211 0.1601 0.6228; neighbours 1 Hf at 2.46 Å
Cl ×16 at 0.3826 0.8432 0.7793; neighbours 1 Se at 2.16 Å
Cl ×16 at 0.8735 0.0803 0.5467; neighbours 1 Hf at 2.44 Å
Cl ×16 at 0.1228 0.9210 0.7054; neighbours 1 Hf at 2.45 Å
Cl ×16 at 0.1364 0.9146 0.8798; neighbours 1 Se at 2.15 Å
Volume 390.8 Å³ per formula unit, formation energy -1420 kJ/mol

### HfTe7SeCl6
Space group P2_1/c (No. 14), 60 atoms in the conventional cell
Cell: a = 11.472 Å, b = 11.454 Å, c = 15.190 Å, β = 110.40 °
Hf ×4 at 0.2935 0.7091 0.3969; neighbours 6 Cl at 2.42–2.48 Å
Te ×4 at 0.8799 0.6269 0.2714; neighbours 2 Te at 2.72 Å
Te ×4 at 0.3462 0.2073 0.3399; neighbours 2 Te at 2.72–2.74 Å
Te ×4 at 0.6913 0.6571 0.4455; neighbours 1 Se at 2.51 Å, 2 Te at 2.77–2.99 Å
Te ×4 at 0.1453 0.4405 0.9643; neighbours 1 Se at 2.55 Å, 1 Te at 2.74 Å
Te ×4 at 0.8552 0.9575 0.3558; neighbours 2 Te at 2.74–2.77 Å
Te ×4 at 0.3731 0.3452 0.2006; neighbours 3 Te at 2.74–2.99 Å
Te ×4 at 0.2358 0.9776 0.1457; neighbours 2 Te at 2.73–2.77 Å
Se ×4 at 0.9087 0.7755 0.0364; neighbours 2 Te at 2.51–2.55 Å
Cl ×4 at 0.4156 0.6303 0.3041; neighbours 1 Hf at 2.48 Å
Cl ×4 at 0.4322 0.8848 0.0407; neighbours 1 Hf at 2.46 Å
Cl ×4 at 0.1764 0.7128 0.9897; neighbours 1 Hf at 2.43 Å
Cl ×4 at 0.1719 0.5262 0.3663; neighbours 1 Hf at 2.47 Å
Cl ×4 at 0.4236 0.8814 0.4270; neighbours 1 Hf at 2.42 Å
Cl ×4 at 0.1392 0.7886 0.2542; neighbours 1 Hf at 2.45 Å
Volume 467.7 Å³ per formula unit, formation energy -1191 kJ/mol

### HfTe8Cl6
Space group P-1 (No. 2), 30 atoms in the conventional cell
Cell: a = 6.872 Å, b = 8.623 Å, c = 16.711 Å, α = 104.14 °, β = 98.86 °, γ = 93.88 °
Hf ×1 at 0.0000 0.0000 0.5000; neighbours 6 Cl at 2.44–2.47 Å
Hf ×1 at 0.0000 0.0000 0.0000; neighbours 6 Cl at 2.43–2.46 Å
Te ×2 at 0.5492 0.7149 0.6001; neighbours 2 Te at 2.73–2.75 Å
Te ×2 at 0.2215 0.6708 0.6717; neighbours 2 Te at 2.72–2.75 Å
Te ×2 at 0.2059 0.4509 0.2275; neighbours 3 Te at 2.73–3.01 Å
Te ×2 at 0.5444 0.2700 0.1747; neighbours 3 Te at 2.72–3.01 Å
Te ×2 at 0.6400 0.4137 0.6062; neighbours 2 Te at 2.73 Å
Te ×2 at 0.7134 0.4910 0.1029; neighbours 2 Te at 2.72–2.77 Å
Te ×2 at 0.7326 0.2939 0.8387; neighbours 2 Te at 2.72 Å
Te ×2 at 0.3370 0.2465 0.7763; neighbours 2 Te at 2.72 Å
Cl ×2 at 0.8889 0.0943 0.6338; neighbours 1 Hf at 2.44 Å
Cl ×2 at 0.6608 0.9766 0.4248; neighbours 1 Hf at 2.44 Å
Cl ×2 at 0.9407 0.7187 0.5084; neighbours 1 Hf at 2.47 Å
Cl ×2 at 0.9976 0.9393 0.8498; neighbours 1 Hf at 2.43 Å
Cl ×2 at 0.6815 0.1076 0.9777; neighbours 1 Hf at 2.45 Å
Cl ×2 at 0.8324 0.7300 0.9848; neighbours 1 Hf at 2.46 Å
Volume 471.5 Å³ per formula unit, formation energy -1182 kJ/mol

-----

Crystal structures (computed, ±0.05 eV/atom)

### CuCr2Se3Br
Space group R-3m (No. 166), 42 atoms in the conventional cell
Cell: a = 7.420 Å, c = 18.024 Å
Cr ×3 at 0.3333 0.6667 0.1667; neighbours 6 Se at 2.52 Å
Cr ×9 at 0.0000 0.5000 0.0000; neighbours 4 Se at 2.51 Å, 2 Br at 2.58 Å
Cu ×6 at 0.3333 0.6667 0.5660; neighbours 3 Se at 2.34 Å, 1 Br at 2.76 Å
Se ×18 at 0.6401 0.8200 0.0794; neighbours 1 Cu at 2.34 Å, 3 Cr at 2.51 Å
~~~

Exercise:
How many lines above contain "HfSe2Cl12"?

Solution:
1